[Given]
~~~
Relaxed crystal structures (computed, ±0.05 eV per atom)

### V3H8C2NO7
Space group P2_1 (No. 4), 42 atoms in the conventional cell
Cell: a = 7.618 Å, b = 6.664 Å, c = 8.399 Å, β = 99.54 °
V ×2 at 0.2130 0.3135 0.8426; neighbours 5 O at 1.61–1.99 Å
V ×2 at 0.4879 0.0900 0.0758; neighbours 5 O at 1.60–2.02 Å
V ×2 at 0.1148 0.8192 0.9364; neighbours 4 O at 1.61–1.81 Å
H ×2 at 0.8017 0.0374 0.4868; neighbours 1 N at 1.03 Å
H ×2 at 0.4909 0.6271 0.4722; neighbours 1 C at 1.09 Å
H ×2 at 0.1117 0.6357 0.3367; neighbours 1 N at 1.02 Å
H ×2 at 0.6220 0.9660 0.6827; neighbours 1 C at 1.09 Å
H ×2 at 0.9182 0.3619 0.4475; neighbours 1 C at 1.08 Å
H ×2 at 0.7851 0.4628 0.5849; neighbours 1 C at 1.09 Å
H ×2 at 0.6820 0.3615 0.3951; neighbours 1 C at 1.09 Å
H ×2 at 0.3956 0.7292 0.2814; neighbours 1 C at 1.09 Å
C ×2 at 0.2062 0.8496 0.5068; neighbours 3 H at 1.08 Å, 1 N at 1.48 Å
C ×2 at 0.6172 0.1149 0.6292; neighbours 3 H at 1.09 Å, 1 N at 1.48 Å
N ×2 at 0.7863 0.1490 0.5680; neighbours 2 H at 1.02 Å, 2 C at 1.48 Å
O ×2 at 0.5525 0.6498 0.7489; neighbours 1 V at 1.60 Å
O ×2 at 0.5361 0.8118 0.0694; neighbours 3 V at 1.89–1.93 Å
O ×2 at 0.8103 0.8008 0.3515; neighbours 1 V at 1.61 Å
O ×2 at 0.0307 0.8053 0.1129; neighbours 2 V at 1.71–1.95 Å
O ×2 at 0.2438 0.5992 0.9041; neighbours 3 V at 1.81–2.02 Å
O ×2 at 0.9506 0.8404 0.7904; neighbours 1 V at 1.61 Å
O ×2 at 0.7513 0.5403 0.0627; neighbours 3 V at 1.79–2.02 Å
Volume 210.3 Å³ per formula unit, formation energy -27.07 eV per formula unit

---

### V5H28C8N13O17
Space group P-1 (No. 2), 142 atoms in the conventional cell
Cell: a = 10.455 Å, b = 10.925 Å, c = 12.807 Å, α = 84.28 °, β = 66.82 °, γ = 86.58 °
V: neighbours 6 O at 1.60–2.36 Å
H: neighbours 0 to 1 N at 1.01 Å, 0 to 1 C at 1.08 Å, 0 to 1 O at 0.97 Å
C: neighbours 1 to 3 N at 1.31–1.46 Å, 0 to 3 H at 1.08 Å, 0 to 1 O at 1.23 Å
N: neighbours 0 to 2 H at 1.01 Å, 1 to 3 C at 1.31–1.46 Å
O: neighbours 0 to 6 V at 1.60–2.36 Å, 0 to 1 C at 1.23 Å, 0 to 2 H at 0.97 Å
Volume 668.8 Å³ per formula unit, formation energy -62.05 eV per formula unit
~~~

[Exercise]
Which lines before this have "P-1" in them? List them unchanged.

[Solution]
Space group P-1 (No. 2), 142 atoms in the conventional cell